When I reflect upon the last four months of my life at Oklahoma State University, I have this reoccurring image ingrained in my head. It’s an image of my sweet Father’s fervent and tight hold on my heart. The image starts out with me as a child. A wildly curious, mischievous, and carefree child who knows no bounds, embarking upon any adventure she finds appealing. The image continues as I see my Father – delighted, I begin to run to Him while excitingly flailing myself into His warm embrace. From there, we begin to walk. Not separately, but together. I envision my child-like itsy bitsy self putting my petite feet atop His, while He holds my hands above my head, and we begin our adventure with Him leading. Wherever His foot travels, mine follow. Wherever His hands reach out, mine follow. I am not merely shadowing Him but copying His every strategic move. I am being held on to him, feet strapped atop His feet, hands intertwined with His, being led by my Father.
This particular image stirs within me when I reflect upon the past season in which sweet Jesus has walked not only beside me but interlaced with me. The season I have been embarking upon includes one of confusion, strain, and trials. Adaption and understanding sometimes require painful lessons to accompany them, but nevertheless, I have been breathless at times while watching Jesus literally picking up my shambles, throwing them to the side, and calmly saying “hey daughter, let's keep goin”.
=====
Calculated positions (Å), molecules relaxed and distorted. Atoms in the order of the SMILES, hydrogens last

C=CC[C@H](c1ccccc1)C1CCC1:

Relaxed:
{"atoms": ["C", "C", "C", "C", "C", "C", "C", "C", "C", "C", "C", "C", "C", "C", "H", "H", "H", "H", "H", "H", "H", "H", "H", "H", "H", "H", "H", "H", "H", "H", "H", "H"],
 "positions": [[2.975, 1.034, -2.364], [1.69, 0.878, -2.048], [1.081, 1.329, -0.758], [0.498, 0.17, 0.064], [-0.612, -0.554, -0.658], [-1.773, 0.117, -1.05], [-2.807, -0.558, -1.686], [-2.699, -1.921, -1.944], [-1.55, -2.601, -1.562], [-0.516, -1.919, -0.925], [0.024, 0.663, 1.422], [1.074, 1.164, 2.441], [0.245, 0.489, 3.555], [-0.425, -0.38, 2.468], [3.663, 1.526, -1.687], [3.372, 0.681, -3.304], [1.029, 0.376, -2.746], [1.834, 1.846, -0.158], [0.282, 2.049, -0.959], [1.305, -0.551, 0.239], [-1.873, 1.178, -0.855], [-3.699, -0.021, -1.98], [-3.504, -2.447, -2.438], [-1.455, -3.659, -1.759], [0.379, -2.451, -0.631], [-0.757, 1.417, 1.291], [2.027, 0.651, 2.29], [1.255, 2.234, 2.511], [-0.465, 1.187, 3.996], [0.783, -0.018, 4.352], [0.111, -1.32, 2.325], [-1.489, -0.591, 2.556]]}

880.8 kJ/mol higher:
{"atoms": ["C", "C", "C", "C", "C", "C", "C", "C", "C", "C", "C", "C", "C", "C", "H", "H", "H", "H", "H", "H", "H", "H", "H", "H", "H", "H", "H", "H", "H", "H", "H", "H"],
 "positions": [[3.071, 0.967, -2.36], [1.572, 0.937, -2.067], [1.072, 1.422, -0.739], [0.485, 0.02, -0.116], [-0.642, -0.504, -0.54], [-1.669, 0.118, -1.133], [-2.772, -0.615, -1.647], [-2.68, -1.959, -1.938], [-1.584, -2.609, -1.497], [-0.596, -1.941, -0.87], [0.091, 0.789, 1.517], [1.007, 1.008, 2.361], [0.163, 0.556, 3.444], [-0.432, -0.394, 2.553], [3.75, 1.515, -1.82], [3.375, 0.648, -3.252], [1.174, 0.402, -2.841], [1.885, 1.867, -0.126], [0.221, 1.929, -0.97], [1.393, -0.483, 0.26], [-1.792, 1.179, -0.688], [-3.797, -0.031, -1.94], [-3.48, -2.522, -2.478], [-1.507, -3.645, -1.804], [0.489, -2.411, -0.555], [-0.754, 1.45, 1.393], [2.077, 0.667, 2.357], [1.209, 2.228, 2.591], [-0.488, 1.156, 3.963], [0.789, -0.192, 4.343], [0.028, -1.424, 2.19], [-1.4, -0.638, 2.545]]}

C[S@](=O)C/C(N)=N/O:

Relaxed:
{"atoms": ["C", "S", "O", "C", "C", "N", "N", "O", "H", "H", "H", "H", "H", "H", "H", "H"],
 "positions": [[-1.868, 0.809, 0.282], [-1.771, -0.848, -0.394], [-1.566, -1.77, 0.758], [-0.152, -0.674, -1.208], [0.921, -0.208, -0.286], [1.227, -0.998, 0.781], [1.497, 0.901, -0.597], [2.471, 1.201, 0.392], [-2.807, 0.863, 0.827], [-1.861, 1.528, -0.535], [-1.027, 0.978, 0.951], [0.058, -1.673, -1.588], [-0.264, 0.022, -2.037], [0.467, -1.57, 1.122], [1.824, -0.574, 1.471], [2.851, 2.014, 0.056]]}

11.9 kJ/mol higher:
{"atoms": ["C", "S", "O", "C", "C", "N", "N", "O", "H", "H", "H", "H", "H", "H", "H", "H"],
 "positions": [[-1.876, 0.838, 0.314], [-1.755, -0.819, -0.398], [-1.561, -1.776, 0.746], [-0.113, -0.673, -1.213], [0.917, -0.223, -0.305], [1.225, -1.01, 0.781], [1.463, 0.906, -0.583], [2.486, 1.198, 0.378], [-2.828, 0.852, 0.822], [-1.884, 1.518, -0.511], [-1.015, 1.002, 0.963], [0.053, -1.682, -1.593], [-0.274, -0.006, -2.041], [0.478, -1.579, 1.095], [1.822, -0.571, 1.495], [2.861, 2.008, 0.052]]}

C=C[C@H](OC/C=C\C(=O)O)S(C)(=O)=O:

155.5 kJ/mol higher:
{"atoms": ["C", "C", "C", "O", "C", "C", "C", "C", "O", "O", "S", "C", "O", "O", "H", "H", "H", "H", "H", "H", "H", "H", "H", "H", "H", "H"],
=====
Back to the article.
This season has been a rediscovery. A rediscovery of my worth, the richness that comes with being a daughter of the King, and rediscovering the heart of Jesus.
During times in which the child-like image comes to surface, I have seen myself peel away the fingers of my Father in order that I may run ahead. I see my Father watching me as I begin to race away, full-speed ahead towards areas of my life that clearly come with unwanted territory. As I run, wind brushing my hair out of my face, my legs begin to come undone beneath me. I miserably trip, scabbing my hands and knees. Rather than shamefully reprimanding me for my actions, I see Jesus tenderly approaching me. His eyes looking upon me with love, not disappointment. He begins to reach for me, smiling, happy to have His child in His grasp again. Taking my hands and feet once again and placing them upon His, fully aware that I may lose sight of Him again but knowing that He will never lose sight of me.
That’s primarily where this season has led me. These reoccurring images in my mind that help altered my perception of my Father and the identity of myself as His daughter. A season where I am discovering the heart of Jesus. A heart that doesn’t look at His child and is ashamed of the mistakes she has made. A heart that adores His children so much that He chose to lay down His life for ours. A heart that doesn’t inflict fear in the eyes of His children but with open arms whispers words of overflowing freedom in order that we may experience broken chains.
A season that has taught me the truth behind the defining label of “Daughter”. A young girl who experiences shame, failure, regret, ignorance, abandonment, grief, and sin – is a daughter of the King. I have learned that Jesus not only loves me but is fond of me. His sacrificial love has rendered me free thus claiming my name as Daughter.
Like, how cool? Our Father wants us! We are His sons and daughters and His heart evermore reflects the purest form of love that He has for us!
Coming to understand these bewildering and mind blowing statements hasn't been easy this season and very tough; I am confident in this fact: no matter how many times I stomp my foot, whine, run away, etc. He is faithful to pick me up and align my feet and hands with His, leading me towards the heart of Him.
Okay, to be honest, I’m more than likely going to be a bratty child to Jesus at times because I am a #sinner but as I continue on to my second semester, I am nervous-pee excited to see what this season of discovery continues to hold.
He is faithful and full of love, pals!